Monday, March 21, 2016

My waves

Next comes numbers from a calculation. The text continues afterwards.
<<<
Relaxed crystal structure (calculated, machine-learned potential, ±0.03 eV per atom)

### Li3MnCPO7
Space group P1 (No. 1), 52 atoms in the conventional cell
Cell: a = 6.513 Å, b = 8.607 Å, c = 9.820 Å, α = 90.33 °, β = 91.13 °, γ = 101.07 °
Li ×1 at 0.6738 0.9206 0.3299; neighbours 4 O at 1.89–2.18 Å
Li ×1 at 0.6624 0.9218 0.8314; neighbours 5 O at 1.91–2.24 Å
Li ×1 at 0.5868 0.6931 0.1043; neighbours 4 O at 1.98–2.01 Å
Li ×1 at 0.0044 0.7835 0.5979; neighbours 4 O at 1.91–2.27 Å
Li ×1 at 0.6030 0.6935 0.6030; neighbours 4 O at 1.90–2.08 Å
Li ×1 at 0.7422 0.3620 0.1053; neighbours 5 O at 1.98–2.24 Å
Li ×1 at 0.4996 0.2431 0.2958; neighbours 4 O at 1.91–2.03 Å
Li ×1 at 0.0428 0.2328 0.4094; neighbours 4 O at 1.92–2.13 Å
Li ×1 at 0.4163 0.3104 0.9119; neighbours 4 O at 1.90–2.05 Å
Li ×1 at 0.9408 0.2625 0.9059; neighbours 4 O at 1.91–2.13 Å
Li ×1 at 0.2107 0.1232 0.1251; neighbours 4 O at 1.91–2.31 Å
Li ×1 at 0.3578 0.0855 0.6671; neighbours 5 O at 1.96–2.23 Å
Mn ×1 at 0.0440 0.7619 0.1260; neighbours 6 O at 2.10–2.31 Å
Mn ×1 at 0.2618 0.6344 0.4118; neighbours 5 O at 2.04–2.15 Å
Mn ×1 at 0.2767 0.6465 0.8777; neighbours 6 O at 2.07–2.58 Å
Mn ×1 at 0.7264 0.3544 0.6028; neighbours 5 O at 2.08–2.15 Å
P ×1 at 0.7535 0.5817 0.3567; neighbours 4 O at 1.52–1.55 Å
P ×1 at 0.7682 0.5804 0.8576; neighbours 4 O at 1.53–1.55 Å
P ×1 at 0.2279 0.4215 0.1536; neighbours 4 O at 1.52–1.56 Å
P ×1 at 0.2378 0.4109 0.6603; neighbours 4 O at 1.52–1.56 Å
C ×1 at 0.2401 0.9640 0.3819; neighbours 3 O at 1.27–1.30 Å
C ×1 at 0.2741 0.9801 0.8990; neighbours 3 O at 1.26–1.30 Å
C ×1 at 0.7320 0.0297 0.1043; neighbours 3 O at 1.27–1.32 Å
C ×1 at 0.7511 0.0236 0.5981; neighbours 3 O at 1.27–1.29 Å
O ×1 at 0.2459 0.9422 0.5100; neighbours 1 C at 1.27 Å, 2 Li at 2.01–2.08 Å
O ×1 at 0.7789 0.8954 0.1485; neighbours 1 C at 1.32 Å, 2 Li at 1.95–1.98 Å, 1 Mn at 2.26 Å
O ×1 at 0.2487 0.9410 0.0244; neighbours 1 C at 1.28 Å, 1 Li at 1.91 Å, 1 Mn at 2.10 Å
O ×1 at 0.2568 0.8480 0.2997; neighbours 1 C at 1.30 Å, 2 Mn at 2.15–2.21 Å
O ×1 at 0.7794 0.8906 0.6477; neighbours 1 C at 1.29 Å, 3 Li at 1.90–2.01 Å
O ×1 at 0.3348 0.8848 0.8126; neighbours 1 C at 1.30 Å, 2 Li at 2.10–2.23 Å, 1 Mn at 2.12 Å
O ×1 at 0.9511 0.6525 0.4380; neighbours 1 P at 1.52 Å, 1 Li at 1.91 Å, 1 Mn at 2.08 Å
O ×1 at 0.5923 0.6868 0.3912; neighbours 1 P at 1.55 Å, 2 Li at 2.08 Å, 1 Mn at 2.13 Å
O ×1 at 0.9738 0.6674 0.9239; neighbours 1 P at 1.53 Å, 2 Mn at 2.07–2.15 Å
O ×1 at 0.6024 0.6766 0.9006; neighbours 1 P at 1.55 Å, 2 Li at 2.01–2.19 Å, 1 Mn at 2.09 Å
O ×1 at 0.2820 0.5959 0.1037; neighbours 1 P at 1.56 Å, 1 Li at 2.00 Å, 2 Mn at 2.26–2.31 Å
O ×1 at 0.7928 0.5874 0.2019; neighbours 1 P at 1.55 Å, 2 Li at 1.99–2.12 Å, 1 Mn at 2.15 Å
O ×1 at 0.3149 0.5881 0.6229; neighbours 1 P at 1.56 Å, 1 Li at 1.93 Å, 2 Mn at 2.15–2.58 Å
O ×1 at 0.7886 0.5821 0.7016; neighbours 1 P at 1.54 Å, 2 Li at 1.93–2.27 Å, 1 Mn at 2.15 Å
O ×1 at 0.2014 0.4235 0.3083; neighbours 1 P at 1.53 Å, 1 Li at 2.04 Å, 1 Mn at 2.04 Å
O ×1 at 0.6752 0.4093 0.3963; neighbours 1 P at 1.53 Å, 1 Li at 1.91 Å, 1 Mn at 2.12 Å
O ×1 at 0.1961 0.4116 0.8149; neighbours 1 P at 1.55 Å, 2 Li at 2.04–2.11 Å, 1 Mn at 2.08 Å
O ×1 at 0.7116 0.4085 0.9039; neighbours 1 P at 1.53 Å, 3 Li at 1.95–2.13 Å
O ×1 at 0.0313 0.3262 0.0869; neighbours 1 P at 1.52 Å, 3 Li at 1.91–2.31 Å
O ×1 at 0.4074 0.3345 0.1193; neighbours 1 P at 1.55 Å, 4 Li at 2.02–2.16 Å
O ×1 at 0.4040 0.3135 0.6323; neighbours 1 P at 1.52 Å, 1 Li at 1.96 Å, 1 Mn at 2.09 Å
>>>

I stand still like I am born to freeze
In every breath, my every pulse
Motionless me, yet restless me
You come to kiss every time
And vanish just in a blink

That you come every time, cant lose hope
And go every time, can't keep hope
You reply with a question, can't stay quiet
And question with an answer, forced to mute

Rooted to ground in your residue
Losing the anchor to your troughs
Yet standing firm in uncertain default

What's left of me is this show
Greetings ephemeral, farewells transient

You drift near my lifeline, born to Rove

Wednesday, March 16, 2016


Make my way through tea acres, do I become tea
The road brews me, do I become liquor
Slide down the mountains, am I a river now
Scale the hills. kite, am I
Rub through the woods. wood, do I turn into
Freeze into elements, snow my ego?
Lose sense of time, timeless rock am I?
Strangers accept me, strange am I?
Float on the river, grass straw I look like?
Kiss the sea on the beach. coast, I should be
Meet the deity at his home, spiritual spirit mine?
Suspend in air as clouds, massless my pride
Wait for the Sun to shine that peak, hopeful me
A day before, I was just one
Today, I am all this and more


Sikkim surface, I come to feel 
As sky and earth meet on my skin
Stars below me, above me, all around
Powered by water pouring from heaven
Star myself in this prized company

A bit of cloud in my palm, as I grasp
And a pinch of snow as I kiss
Iciness sucks out my sense
Yet feel the expanse, unending
In my breath, in my consciousness

You mounty - tall, vast, endearing
We climb like creepers encircling
Feet by feet, step by step, roll by roll
And a new regard, every moment
To leap into the clouds from the clouds

Saturday, March 12, 2016


With curiosity, I come to see you
And a prayer just in case
With some information to fall back
And a theory to confirm.
With fondness for your lore
And a duty passed on to me
Hiding my respect
And contempt for Lord of life
I seek you to vivify my themes

I go back knowing the drama
Your lordship and your friends
My prayer uttered, but can't be heard
Theory affirmed, questions orphaned
I see your issues and our issues
In colours my own, on your canvas
I feel for you my lord, as I return
Promise mine, we will together find
That joy to be free, to be away

Thursday, March 10, 2016


A shore for myself to commit my sins
And a pail of river that covers them white
A moving crowd to poke my conscience
And a priestly figure who patches those pricks

A floating piece to survey the treatments
And a rising Sun that cures my darkness
A singing man soothing my knowledge
And a working cow that lingers my moves

A reining diety to share my wishes
And a queue of people telling their stories
Strength in my veins and wisdom in my sight
In one short visit, tryst with my river

Tuesday, March 8, 2016

Mandatory break

Making a move. Nay, made to move
There is a moment waiting in the way
To test my silence and tease my presence
To tell me it's the end and pushing me again

Breaking a routine. Nay, made to break
There is a glue waiting to let loose
To fasten it all and hold my comfort
To tell me it's still the same and avoiding again

Building a momentum. Nay, poking inertia
There is a mass running with me
To rest the movement and please passivity
To tell me the fun of giving it up and gaining again

Spending the time. Nay, made to spend
There is a clock waiting to halt
To measure the value before it's lost
To tell me things held in time and held in mind

Unrelated to the article above, a table of results:
<<<
Crystal structures (calculated, from a machine-learned potential, ±5 kJ/mol per atom)

CsLiMnHP3O10
Space group P1 (No. 1), 68 atoms in the conventional cell
Cell: a = 7.634 Å, b = 7.682 Å, c = 18.244 Å, α = 97.77 °, β = 98.10 °, γ = 110.00 °
Cs: neighbours 9 to 14 O at 2.94–4.06 Å
Li: neighbours 3 O at 1.80–1.96 Å
Mn: neighbours 6 O at 2.07–2.31 Å
P: neighbours 4 O at 1.48–1.63 Å
H: neighbours 1 O at 0.98–1.00 Å
O: neighbours 1 to 2 P at 1.48–1.63 Å, 0 to 1 Mn at 2.07–2.31 Å, 0 to 2 Cs at 2.94–4.06 Å, 0 to 1 H at 0.98–1.00 Å, 0 to 1 Li at 1.80–1.96 Å
Volume 244.0 Å³ per formula unit, formation energy -3954 kJ/mol

---

CsLi2H3O3
Space group P2_1/m (No. 11), 18 atoms in the conventional cell
Cell: a = 6.256 Å, b = 5.258 Å, c = 6.314 Å, β = 105.65 °
Cs ×2 at 0.6571 0.2500 0.2762
Li ×4 at 0.1503 0.5034 0.1833
H ×2 at 0.2342 0.2500 0.8848
H ×2 at 0.4940 0.2500 0.6605
H ×2 at 0.1219 0.2500 0.5315
O ×2 at 0.0985 0.2500 0.9284
O ×2 at 0.6165 0.2500 0.7916
O ×2 at 0.1853 0.2500 0.4093
Volume 100.0 Å³ per formula unit, formation energy -1449 kJ/mol

---

CsLiH4SO5
Space group Cm (No. 8), 24 atoms in the conventional cell
Cell: a = 11.792 Å, b = 5.624 Å, c = 4.739 Å, β = 108.79 °
Cs ×2 at 0.0010 0.0000 0.9903
Li ×2 at 0.3215 0.0000 0.3681
H ×4 at 0.2352 0.8651 0.7685
H ×2 at 0.0418 0.5000 0.4494
H ×2 at 0.0415 0.5000 0.7837
S ×2 at 0.2425 0.5000 0.2731
O ×2 at 0.4901 0.0000 0.5751
O ×4 at 0.2772 0.7159 0.1238
O ×2 at 0.2222 0.0000 0.6317
O ×2 at 0.1058 0.5000 0.1676
Volume 148.8 Å³ per formula unit, formation energy -1811 kJ/mol

---

Cs3MgH5
Space group I4/mcm (No. 140), 36 atoms in the conventional cell
Cell: a = 8.182 Å, c = 12.604 Å
Cs ×8 at 0.1790 0.6790 0.5000
Cs ×4 at 0.0000 0.0000 0.2500
Mg ×4 at 0.5000 0.0000 0.2500
H ×16 at 0.6273 0.1273 0.3379
H ×4 at 0.5000 0.5000 0.0000
Volume 210.9 Å³ per formula unit, formation energy -272 kJ/mol

* * *

Relaxed crystal structures (computed, machine-learned potential, ±3 kJ/mol per atom)

KVPO4F
Space group Pna2_1 (No. 33), 64 atoms in the conventional cell
Cell: a = 12.756 Å, b = 6.378 Å, c = 10.603 Å
K ×4 at 0.6222 0.7240 0.8000; neighbours 2 F at 2.62–2.94 Å, 7 O at 2.68–3.54 Å
K ×4 at 0.1047 0.1992 0.0571; neighbours 2 F at 2.66–3.01 Å, 7 O at 2.69–3.12 Å
V ×4 at 0.3854 0.9964 0.0031; neighbours 4 O at 1.93–2.02 Å, 2 F at 1.97–1.99 Å
V ×4 at 0.2472 0.7511 0.2525; neighbours 4 O at 1.96–2.02 Å, 2 F at 1.98 Å
P ×4 at 0.4996 0.8323 0.2539; neighbours 4 O at 1.53 Å
P ×4 at 0.1813 0.9995 0.5046; neighbours 4 O at 1.52–1.55 Å
O ×4 at 0.4852 0.9845 0.1428; neighbours 1 P at 1.54 Å, 1 V at 1.95 Å, 2 K at 2.69–2.85 Å
O ×4 at 0.5110 0.9725 0.3712; neighbours 1 P at 1.54 Å, 1 V at 1.93 Å, 2 K at 2.68–3.02 Å
O ×4 at 0.4019 0.6953 0.2730; neighbours 1 P at 1.53 Å, 1 V at 2.02 Å, 2 K at 2.71–3.01 Å
O ×4 at 0.5955 0.6932 0.2325; neighbours 1 P at 1.53 Å, 1 V at 1.98 Å, 1 K at 3.12 Å
O ×4 at 0.1114 0.8091 0.5315; neighbours 1 P at 1.53 Å, 1 V at 2.02 Å, 2 K at 2.77–2.86 Å
O ×4 at 0.1122 0.1893 0.4784; neighbours 1 P at 1.52 Å, 1 V at 1.98 Å, 1 K at 3.54 Å
O ×4 at 0.2528 0.0353 0.6205; neighbours 1 P at 1.55 Å, 1 V at 1.96 Å, 2 K at 2.89–3.02 Å
O ×4 at 0.2548 0.9553 0.3921; neighbours 1 P at 1.54 Å, 1 V at 1.97 Å, 2 K at 2.76–2.99 Å
F ×4 at 0.2696 0.0267 0.8819; neighbours 2 V at 1.97–1.99 Å, 2 K at 2.62–3.01 Å
F ×4 at 0.2714 0.9806 0.1302; neighbours 2 V at 1.98 Å, 2 K at 2.66–2.94 Å
Volume 107.8 Å³ per formula unit, formation energy -2144 kJ/mol

Rb2KZrOF5
>>>

Tuesday, March 1, 2016

Counting the days

I happen to count, not the numbers
Not the stars, not the blinks
But the days that die begetting nothing
And those that go pushing the pain
Few which pull back but go for sure
Days that pass away as their elder siblings
And some grow unique but break down usual

~~~
Crystal structures (computed, ±0.7 kcal/mol per atom)

MgSm4Mn2Ti2O12
Space group P1 (No. 1), 21 atoms in the conventional cell
Cell: a = 5.858 Å, b = 5.946 Å, c = 7.776 Å, α = 87.34 °, β = 84.01 °, γ = 88.32 °
Sm ×1 at 0.9075 0.9037 0.6643; neighbours 6 O at 2.22–2.52 Å
Sm ×1 at 0.4816 0.4376 0.7541; neighbours 7 O at 2.23–3.16 Å
Sm ×1 at 0.0386 0.0820 0.2309; neighbours 8 O at 2.27–3.22 Å
Sm ×1 at 0.4829 0.5588 0.2440; neighbours 7 O at 2.27–3.27 Å
Mg ×1 at 0.2786 0.9307 0.8623; neighbours 5 O at 1.91–2.17 Å
Ti ×1 at 0.4658 0.0130 0.4875; neighbours 6 O at 1.97–2.36 Å
Ti ×1 at 0.0206 0.5188 0.9935; neighbours 6 O at 2.00–2.24 Å
Mn ×1 at 0.9410 0.4583 0.4885; neighbours 5 O at 2.04–2.45 Å
Mn ×1 at 0.6306 0.0331 0.0293; neighbours 4 O at 2.00–2.11 Å
O ×1 at 0.8643 0.5327 0.7441; neighbours 1 Mn at 2.06 Å, 1 Ti at 2.23 Å, 2 Sm at 2.28–2.32 Å
O ×1 at 0.5737 0.0572 0.7681; neighbours 1 Mg at 1.96 Å, 1 Mn at 2.09 Å, 2 Sm at 2.22–2.31 Å, 1 Ti at 2.36 Å
O ×1 at 0.1090 0.4695 0.2453; neighbours 1 Mn at 2.04 Å, 1 Ti at 2.08 Å, 2 Sm at 2.27–2.36 Å
O ×1 at 0.4060 0.9533 0.2427; neighbours 1 Ti at 2.02 Å, 1 Mn at 2.05 Å, 2 Sm at 2.27–2.38 Å
O ×1 at 0.7743 0.8286 0.4142; neighbours 1 Ti at 2.13 Å, 3 Sm at 2.24–2.84 Å, 1 Mn at 2.45 Å
O ×1 at 0.7460 0.3322 0.0840; neighbours 1 Mn at 2.00 Å, 1 Ti at 2.03 Å, 3 Sm at 2.32–3.16 Å
O ×1 at 0.1353 0.1602 0.5151; neighbours 1 Mn at 2.09 Å, 1 Ti at 2.10 Å, 2 Sm at 2.25–2.41 Å
O ×1 at 0.3752 0.6571 0.9752; neighbours 1 Mg at 1.91 Å, 2 Sm at 2.23–2.29 Å, 1 Ti at 2.24 Å
O ×1 at 0.2036 0.2339 0.9497; neighbours 1 Mg at 1.98 Å, 1 Ti at 2.00 Å, 2 Sm at 2.42–2.44 Å
O ×1 at 0.3075 0.7622 0.6194; neighbours 1 Ti at 1.97 Å, 1 Mg at 2.17 Å, 3 Sm at 2.41–3.27 Å
O ×1 at 0.9427 0.8490 0.9840; neighbours 1 Ti at 2.00 Å, 1 Mn at 2.11 Å, 1 Mg at 2.15 Å, 2 Sm at 2.52–2.54 Å
O ×1 at 0.6152 0.3114 0.4623; neighbours 1 Ti at 1.99 Å, 1 Mn at 2.15 Å, 3 Sm at 2.37–3.22 Å
Volume 269.0 Å³ per formula unit, formation energy -1471 kcal/mol

MgSm4Mn2Ti2O12
Space group P1 (No. 1), 21 atoms in the conventional cell
Cell: a = 5.422 Å, b = 5.947 Å, c = 8.167 Å, α = 90.65 °, β = 90.70 °, γ = 91.65 °
Sm ×1 at 0.9600 0.9274 0.2859; neighbours 8 O at 2.29–3.22 Å
Sm ×1 at 0.5364 0.4044 0.2886; neighbours 8 O at 2.28–3.28 Å
Sm ×1 at 0.0638 0.0728 0.7410; neighbours 8 O at 2.28–3.21 Å
Sm ×1 at 0.4737 0.6019 0.7344; neighbours 8 O at 2.31–3.26 Å
Mg ×1 at 0.4111 0.8182 0.1044; neighbours 4 O at 1.91–2.02 Å
Ti ×1 at 0.5089 0.0031 0.5104; neighbours 6 O at 2.00–2.14 Å
Ti ×1 at 0.0068 0.5063 0.0105; neighbours 6 O at 1.99–2.14 Å, 1 Mn at 2.86 Å
Mn ×1 at 0.9955 0.5008 0.5272; neighbours 5 O at 2.12–2.31 Å
Mn ×1 at 0.6161 0.1928 0.9206; neighbours 4 O at 1.96–2.14 Å, 1 Ti at 2.86 Å
O ×1 at 0.1912 0.5971 0.2240; neighbours 1 Mg at 2.02 Å, 1 Ti at 2.06 Å, 2 Sm at 2.28–2.41 Å
O ×1 at 0.3827 0.0407 0.2767; neighbours 1 Mg at 1.93 Å, 1 Ti at 2.04 Å, 3 Sm at 2.30–3.22 Å
O ×1 at 0.8398 0.4243 0.7833; neighbours 1 Ti at 2.10 Å, 2 Mn at 2.14–2.31 Å, 2 Sm at 2.31–2.47 Å
O ×1 at 0.6401 0.9630 0.7425; neighbours 1 Mn at 1.99 Å, 1 Ti at 2.04 Å, 3 Sm at 2.31–3.21 Å
O ×1 at 0.2017 0.8132 0.5582; neighbours 1 Ti at 2.03 Å, 1 Mn at 2.15 Å, 3 Sm at 2.28–2.67 Å
O ×1 at 0.2897 0.3324 0.9229; neighbours 1 Mn at 1.98 Å, 1 Ti at 2.01 Å, 3 Sm at 2.43–3.28 Å
O ×1 at 0.8131 0.1901 0.4648; neighbours 1 Ti at 2.00 Å, 1 Mn at 2.12 Å, 3 Sm at 2.29–2.73 Å
O ×1 at 0.7239 0.6774 0.0960; neighbours 1 Mg at 1.91 Å, 1 Ti at 1.99 Å, 3 Sm at 2.46–3.26 Å
~~~
(end of the data)

Why do I count? The birth, the death
And play the waves of wealth and loss
Since I can count, I should
On each of the counted days is my mark
And those not counted, exit unknown
Scarring a day makes it fruitful
Makes a memory, lesson for another day

And a day that succumbs uncounted
Also is my day where I did not live
My lifeless ticks turn it barren
But makes a way anyhow
Piles, void-rocks into nothing hill
The peaks of this rise mock. but hold
The dark ink that makes my mark


Her annoyance was like pleats of her saree.  Layered, symmetrical, tucked gently under a calm surface  Yet on days it was a riot of asymmetr...